Red Hat AMQ 6
As of February 2025, Red Hat is no longer supporting Red Hat AMQ 6. If you are using AMQ 6, please upgrade: Migrating to AMQ 7.Questo contenuto non è disponibile nella lingua selezionata.
Chapter 2. Native ActiveMQ Client APIs
The Red Hat JBoss A-MQ client APIs follow the standard JMS pattern.
Regardless of the API in use, the pattern for establishing a connection between a messaging client and a message broker is the same. You must:
- Get an instance of the Red Hat JBoss A-MQ connection factory.Depending on the environment, the application can create a new instance of the connection factory or use JNDI, or another mechanism, to look up the connection factory.
- Use the connection factory to create a connection.
- Get an instance of the destination used for sending or receiving messages.Destinations are administered objects that are typically created by the broker. The JBoss A-MQ allows clients to create destinations on-demand. You can also look up destinations using JNDI or another mechanism.
- Use the connection to create a session.The session is the factory for creating producers and consumers. The session also is a factory for creating messages.
- Use the session to create the message consumer or message producer.
- Start the connection.
You can add configuration information when creating connections and destinations.
2.1. Native JMS Client API
Red Hat JBoss A-MQ clients use the standard JMS APIs to interact with the message broker. Most of the configuration properties can be set using the connection URI and the destination specification used.
Developers can also use the JBoss A-MQ specific implementations to access JBoss A-MQ configuration features. Using these APIs will make your client non-portable.
The connection factory
The connection factory is an administered object that is created by the broker and used by clients wanting to connect to the broker. Each JMS provider is responsible for providing an implementation of the connection factory and the connection factory is stored in JNDI and retrieved by clients using a JNDI lookup.
The JBoss A-MQ connection factory,
, is used to create connections to brokers and does not need to be looked up using JNDI. Instances are created using a broker URI that specifies one of the transport connectors configured on a broker and the connection factory will do the heavy lifting.
Example 2.1, “Connection Factory Constructors” shows the syntax for the available
Example 2.1. Connection Factory Constructors
ActiveMQConnectionFactory(String brokerURI);
ActiveMQConnectionFactory(URI brokerURI);
ActiveMQConnectionFactory(String username,
String password,
String brokerURI);
ActiveMQConnectionFactory(String username,
String password,
URI brokerURI);
The broker URI also specifies connection configuration information. For details on how to construct a broker URI see the Connection Reference.
The connection
The connection object is created from the connection factory and is the object responsible for maintaining the link between the client and the broker. The connection object is used to create session objects that manage the resources used by message producers and message consumers.
For more applications the standard JMS
object will suffice. However, JBoss A-MQ does provide an implementation, ActiveMQConnection
, that provides a number of additional methods for working with the broker. Using ActiveMQConnection
will make your client code less portable between JMS providers.
The session
The session object is responsible for managing the resources for the message consumers and message producers implemented by a client. It is created from the connection, and is used to create message consumers, message producers, messages, and other objects involved in sending and receiving messages from a broker.
Example 2.2, “JMS Producer Connection” shows code for creating a message producer that sends messages to the queue
Example 2.2. JMS Producer Connection
import org.apache.activemq.ActiveMQConnectionFactory; import javax.jms.Connection; import javax.jms.DeliveryMode; import javax.jms.Destination; import javax.jms.ExceptionListener; import javax.jms.JMSException; import javax.jms.Message; import javax.jms.MessageConsumer; import javax.jms.MessageProducer; import javax.jms.Session; import javax.jms.TextMessage; ... // Create a ConnectionFactory ActiveMQConnectionFactory connectionFactory = new ActiveMQConnectionFactory("tcp://localhost:61616"); // Create a Connection Connection connection = connectionFactory.createConnection(); // Create a Session Session session = connection.createSession(false, Session.AUTO_ACKNOWLEDGE); // Create the destination Destination destination = session.createQueue("EXAMPLE.FOO"); // Create a MessageProducer from the Session to the Queue MessageProducer producer = session.createProducer(destination); // Start the connection connection.start();

Request:
How many lines further on contain "enthalpy"?

Material:
=====
## Isomers (calculated, gas phase, 298.15 K)

### C10H19N5O (±0.3 kcal/mol)

{"isomer": "NN[C@@]1(NCc2cnc[nH]2)CCC[C@H]1CO", "delta_h_relative_to_the_lowest_isomer_listed_kcal_per_mol": 0.4}
{"isomer": "NN[C@@]1(NCc2cnc[nH]2)CCC[C@@H]1CO", "delta_h_relative_to_the_lowest_isomer_listed_kcal_per_mol": 0.0}

### C4H8O2S (±0.17 kcal/mol)

{"isomer": "O[C@@H](S)C[C@H]1CO1", "delta_h_relative_to_the_lowest_isomer_listed_kcal_per_mol": 0.2}
{"isomer": "O[C@@H](S)C[C@@H]1CO1", "delta_h_relative_to_the_lowest_isomer_listed_kcal_per_mol": 0.0}

### C10H17N2OPS (±0.7 kcal/mol)

{"isomer": "CCOC[P@@](C)c1ccc(NCS)nc1", "delta_h_relative_to_the_lowest_isomer_listed_kcal_per_mol": 1.6}
{"isomer": "CP(C)CC(=O)c1nnsc1C(C)(C)C", "delta_h_relative_to_the_lowest_isomer_listed_kcal_per_mol": 0.0}

### C9H19BN2O3S (±0.7 kcal/mol)

{"isomer": "CC(=O)[C@@H]1[C@@H](C)CS[C@@H](B(O)O)[C@]1(C)NN", "delta_h_relative_to_the_lowest_isomer_listed_kcal_per_mol": 11.4}
{"isomer": "CCOB(OC)[C@@H]1CC[C@](N)(NC(C)=O)S1", "delta_h_relative_to_the_lowest_isomer_listed_kcal_per_mol": 0.0}


Calculated conformers (gas phase, atoms numbered as in the SMILES, hydrogens last, ±0.1 kcal/mol)

CNCCO[C@H](CO)O[C@H]1CCCN1:

| conformer | shape | energy above the lowest (kcal/mol) |
| --- | --- | --- |
| 1 | C1-N2-C3-C4 176°; N2-C3-C4-O5 -64°; C3-C4-O5-C6 178°; C4-O5-C6-C7 -94°; O5-C6-C7-O8 -180° | 0.00 |
| 2 | C1-N2-C3-C4 -77°; N2-C3-C4-O5 -70°; C3-C4-O5-C6 145°; C4-O5-C6-C7 65°; O5-C6-C7-O8 53°; hydrogen bond O8-H···O5 2.24 Å | 0.10 |
| 3 | C1-N2-C3-C4 -64°; N2-C3-C4-O5 -180°; C3-C4-O5-C6 -177°; C4-O5-C6-C7 -174°; O5-C6-C7-O8 172°; hydrogen bond O8-H···N14 1.94 Å | 0.69 |
| 4 | C1-N2-C3-C4 -171°; N2-C3-C4-O5 61°; C3-C4-O5-C6 81°; C4-O5-C6-C7 -171°; O5-C6-C7-O8 168°; hydrogen bond O8-H···N14 1.89 Å | 1.11 |
| 5 | C1-N2-C3-C4 -52°; N2-C3-C4-O5 -45°; C3-C4-O5-C6 -60°; C4-O5-C6-C7 -79°; O5-C6-C7-O8 -177°; hydrogen bond N2-H···N14 2.27 Å | 2.41 |

CNCCO[C@H](CO)O[C@@H]1CCCN1:

| conformer | shape | energy above the lowest (kcal/mol) |
| --- | --- | --- |
| 1 | C1-N2-C3-C4 84°; N2-C3-C4-O5 69°; C3-C4-O5-C6 -131°; C4-O5-C6-C7 65°; O5-C6-C7-O8 52°; hydrogen bond O8-H···N2 1.94 Å | 0.00 |
| 2 | C1-N2-C3-C4 172°; N2-C3-C4-O5 -73°; C3-C4-O5-C6 166°; C4-O5-C6-C7 55°; O5-C6-C7-O8 -81°; hydrogen bond O8-H···O9 2.16 Å; hydrogen bond N14-H···N2 2.28 Å | 1.40 |
| 3 | C1-N2-C3-C4 -174°; N2-C3-C4-O5 66°; C3-C4-O5-C6 -117°; C4-O5-C6-C7 -162°; O5-C6-C7-O8 59°; hydrogen bond N2-H···O9 2.26 Å; hydrogen bond N14-H···N2 2.24 Å | 2.44 |
| 4 | C1-N2-C3-C4 -178°; N2-C3-C4-O5 67°; C3-C4-O5-C6 -179°; C4-O5-C6-C7 -167°; O5-C6-C7-O8 -48° | 4.11 |
| 5 | C1-N2-C3-C4 177°; N2-C3-C4-O5 177°; C3-C4-O5-C6 171°; C4-O5-C6-C7 -176°; O5-C6-C7-O8 -61° | 6.16 |


# Bond strengths (computed, gas phase, 298.15 K, ±1.9 kJ/mol)

## CC(C)(C)CC=CCN

bond: radicals formed; bond dissociation enthalpy (kJ/mol)
C-H: CC(C)(C)CC=[C]CN + [H]; 453
C-H: CC(C)(C)C[C]=CCN + [H]; 451
C-H: [CH2]C(C)(C)CC=CCN + [H]; 427
C-C: [CH2]C(C)(C)C + [CH]=CCN; 425
N-H: CC(C)(C)CC=CC[NH] + [H]; 420
C-C: [CH]=CCC(C)(C)C + [CH2]N; 392
C-H: CC(C)(C)[CH]C=CCN + [H]; 370
C-C: [CH3] + C[C](C)CC=CCN; 366
C-H: CC(C)(C)CC=C[CH]N + [H]; 325
C-C: C[C](C)C + [CH2]C=CCN; 302
C-N: [CH2]C=CCC(C)(C)C + [NH2]; 296

## C1=C(C2CO2)C1

C-H: [C]1=C(C2CO2)C1 + [H]; 458
C-C: [C]1=CC1 + [CH]1CO1; 447
C-H: [CH]1OC1C1=CC1 + [H]; 433
C-H: [CH]1C=C1C1CO1 + [H]; 417
C-H: C1=C([C]2CO2)C1 + [H]; 387

## COCCC(=S)OCO

O-H: COCCC(=S)OC[O] + [H]; 434
C-O: [CH2]OC(=S)CCOC + [OH]; 421
=====

Reply:
1